# Input
/*
# Crystal structures (calculated, ±5 kJ/mol per atom)

Ba5Pb3
Space group I4/mcm (No. 140), 32 atoms in the conventional cell
Cell: a = 9.027 Å, c = 16.877 Å
Ba ×16 at 0.6758 0.1758 0.3569
Ba ×4 at 0.0000 0.0000 0.5000
Pb ×8 at 0.1202 0.3798 0.0000
Pb ×4 at 0.0000 0.0000 0.2500
Volume 343.8 Å³ per formula unit, formation energy -546 kJ/mol

Ba3Pb5
Space group Cmcm (No. 63), 32 atoms in the conventional cell
Cell: a = 11.049 Å, b = 8.990 Å, c = 11.255 Å
Ba ×4 at 0.5000 0.8658 0.2500
Ba ×8 at 0.7069 0.5000 0.0000
Pb ×8 at 0.7015 0.2160 0.2500
Pb ×8 at 0.5000 0.1958 0.0541
Pb ×4 at 0.5000 0.5340 0.7500
Volume 279.5 Å³ per formula unit, formation energy -519 kJ/mol

* * *

# Crystal structure (±1.2 kcal/mol per atom)

BaTl2Pb
Space group Cm (No. 8), 8 atoms in the conventional cell
Cell: a = 9.662 Å, b = 4.793 Å, c = 6.059 Å, β = 110.41 °
Ba ×2 at 0.0023 0.0000 0.8828
Tl ×2 at 0.7626 0.0000 0.2000
Tl ×2 at 0.9954 0.5000 0.3576
Pb ×2 at 0.7397 0.5000 0.5596
Volume 131.5 Å³ per formula unit, formation energy -36 kcal/mol

-----

Solid-state reactions, energies at 0 K (computed, from a machine-learned potential)

2 Rb2Se + HfI4 → 4 RbI + HfSe2
Formation energies (kJ/mol): Rb2Se -361.6; HfI4 -496.3; RbI -333.5; HfSe2 -444.5.
ΔE = 4×(-333.5) + 1×(-444.5) − 2×(-361.6) − 1×(-496.3) ≈ -559 ± 30 kJ/mol

2 Li2S + HfF4 → 4 LiF + HfS2
Formation energies (kJ/mol): Li2S -447.1; HfF4 -1941.1; LiF -619.8; HfS2 -515.1.
ΔE = 4×(-619.8) + 1×(-515.1) − 2×(-447.1) − 1×(-1941.1) ≈ -159 ± 20 kJ/mol

3 SrF2 + 2 ScI3 → 3 SrI2 + 2 ScF3
Formation energies (kJ/mol): SrF2 -1231.8726; ScI3 -501.3030; SrI2 -567.7940; ScF3 -1652.6741.
ΔE = 3×(-567.7940) + 2×(-1652.6741) − 3×(-1231.8726) − 2×(-501.3030) ≈ -311 ± 12 kJ/mol

-----

Polymorphs of LiMg6Ni (computed, from a machine-learned potential, ±7 meV/atom)

a) Pm, 154.1 Å³ per formula unit, energy above the lowest 0 meV/atom; a = 5.908 Å, b = 4.579 Å, c = 5.909 Å, β = 105.4 °
   Li (0.104, 0.000, 0.897): 10 Mg at 2.83–3.17 Å
   Mg (0.361, 0.500, 0.097): 2 Li at 2.83 Å, 2 Ni at 2.92–3.00 Å, 9 Mg at 2.95–3.41 Å
   Mg (0.901, 0.500, 0.640): 2 Li at 2.83 Å, 2 Ni at 2.93–3.00 Å, 9 Mg at 2.95–3.39 Å
   Mg (0.873, 0.500, 0.132): 10 Mg at 2.95–3.22 Å, 2 Li at 3.17 Å
   Mg (0.157, 0.000, 0.423): 2 Ni at 2.74 Å, 9 Mg at 2.88–3.41 Å, 2 Li at 2.91–3.04 Å
   Mg (0.579, 0.000, 0.842): 2 Ni at 2.76 Å, 9 Mg at 2.88–3.39 Å, 2 Li at 2.91–3.03 Å
   Mg (0.629, 0.000, 0.370): 10 Mg at 2.88–3.22 Å, 2 Ni at 3.16 Å
   Ni (0.396, 0.500, 0.599): 10 Mg at 2.74–3.16 Å
b) Cmmm, 154.9 Å³ per formula unit, energy above the lowest 13 meV/atom; a = 7.369 Å, b = 9.185 Å, c = 4.579 Å
   Li (0.000, 0.000, 0.500): 12 Mg at 2.94–3.18 Å
   Mg (0.250, 0.750, 0.500): 8 Mg at 2.94–3.25 Å, 2 Li at 2.94 Å, 2 Ni at 2.94 Å
   Mg (0.282, 0.000, 0.000): 2 Ni at 2.80 Å, 9 Mg at 2.87–3.25 Å, 2 Li at 3.09 Å
   Mg (0.000, 0.759, 0.000): 8 Mg at 2.87–3.03 Å, 2 Li at 3.18 Å, 2 Ni at 3.30 Å
   Ni (0.000, 0.500, 0.500): 12 Mg at 2.80–3.30 Å
*/

# To do
How many lines before this contain "mol"?

# Result
11